Why people shouldn’t fear ‘Mr. Talent’ - EDITORIAL

7 June 2024 12:53 am Views - 750

(numbers from a calculation from elsewhere)
____________
## Mixtures of solids and their lowest-energy products at 0 K (computed, machine-learned potential)

BaBr2 + Th: no products of lower energy found
ZrF4 + TcF4: no products of lower energy found

* * *

Relaxed crystal structures (calculated, from a machine-learned potential, ±5 kJ/mol per atom)

YbLuHg2
Space group Fm-3m (No. 225), 16 atoms in the conventional cell
Cell: a = 7.276 Å
Yb ×4 at 0.5000 0.0000 0.5000
Lu ×4 at 0.5000 0.5000 0.5000
Hg ×8 at 0.2500 0.7500 0.7500
Volume 96.3 Å³ per formula unit, formation energy -238 kJ/mol

LiSmO3
Space group Pm-3m (No. 221), 5 atoms in the conventional cell
Cell: a = 3.670 Å
Li ×1 at 0.5000 0.5000 0.5000
Sm ×1 at 0.0000 0.0000 0.0000
O ×3 at 0.5000 0.5000 0.0000
Volume 49.5 Å³ per formula unit, formation energy -988 kJ/mol

TiV2Mo
Space group C2/m (No. 12), 8 atoms in the conventional cell
Cell: a = 5.280 Å, b = 8.760 Å, c = 2.714 Å, β = 109.16 °
Ti ×2 at 0.0000 0.0000 0.0000
V ×4 at 0.2500 0.7500 0.5000
Mo ×2 at 0.0000 0.5000 0.0000
Volume 59.3 Å³ per formula unit, formation energy 3 kJ/mol
____________

These are days when people are working hard to make ends meet; even when the spouse is employed too. With regard to those frequenting the corridors of power, they too are working immensely hard to be in power when the next government is formed. 

There was a recent meme (an image, video or piece of text) on Facebook which portrayed two candidates who are likely to bid for the presidency at the next big election. The one with a love for nature photography was saying ‘It would be my way only and there is no asking questions’. The other was saying the total opposite. He states in the meme, “Ask any question and I’ll give the answer again and again till you understand”. Great talent is needed to remain as a politician who wields power in the future because this is an era of discourse; not one of orders. 

Recently this writer was browsing through a video posted on youtube where an advertising guru is heard airing his thoughts about hard work and working with talent. He said that he preferred if an artist or designer said that his talent was utilized in a creation. He said that he disliked the phrase ‘my tiring efforts went into this production’. Creative people don’t like to associate the word tiring where talent is used. 

It seems like people with loads of talent still feel that they can use them and make a decent living by remaining on this ‘sun-kissed’ island. The ones who lack talent and are comfortable doing a day job are quickly immigrating. These immigrants while living in their chosen countries don’t complain about putting in the extra-long hours at work. 

Sri Lanka is not a country where one can prosper through hard work. This is of course a general statement made by this writer. When you see a large number of television channels and all those sub-standard tele dramas you can easily fathom that these artistes are driven to ‘slavery’. This is of course baring the oldest television station on this island which believes in presenting the audience with quality productions using the talent of ‘everybody’ who they employ. However, the problem such talented artistes might encounter is being unable to live with the earnings that they generate through their limited engagement in television productions. Many years ago a sculptor worked in collaboration with the state and put his talents to good use in making a monument to reminisce about the Aranthalawa massacre, which took place in 1987. One big piece of that monument is the bus on which the monks were travelling on that fateful day. The sculptor used the bus, cement, paint and his talent to create the monument. When the time came to be reimbursed for the work done, the government official in charge of the project asked “Tell us how much we should pay for the cement bags that were used in the construction”. What about the price the authorities must pay to acquire his talent or expertise in sculpturing? 

Even the JVP is now reluctant to speak about their old comrade, the late Rohana Wijeweera. He was a leader with many talents. He had leadership skills plus great oratory capacity. He was witty too when speaking and had the talent to predict the future. Much of what he said about the Indo-Sri Lanka relationship is now turning out to be true. At the time of being in captivity and just before facing death he had been immensely tortured. There is a reference to this in JVP literature ‘post’ insurgency. Bracing the torture of pain he had posed several questions to a high-ranked military official about his party and politics. The official had struggled to answer the questions. It’s hard to find talented people in politics.  

In very recent times we saw the aragalaya (protest) teaching us many lessons. A good many of those involved in the aragalaya didn’t have the talent to produce a worthwhile result. Finally, a man who never set foot in the protest site emerged the victor. That is his talent.